Given:
=====
One bond to hydrogen stretched or pressed: calculated positions (Å) and forces (eV/Å, ±0.009); atoms in the order of the SMILES, hydrogens last

molecule                        bond     relaxed length (Å)  length (Å)  force on H, away from its neighbour (eV/Å)  energy above the relaxed shape (eV)
C=C[C@H](C=O)S/C=C/c1ccc(F)cc1  C15–H26  1.082               1.298       -4.162                                      0.551
CP(C)COCc1ccc(F)cc1             C3–H19   1.091               0.960       6.357                                       0.364
O=C(O)N(CCl)c1ccncc1            O3–H13   0.964               1.156       -5.203                                      0.620

## C=C[C@H](C=O)S/C=C/c1ccc(F)cc1

Positions:
C1 0.931 0.945 -4.217
C2 0.296 0.309 -3.233
C3 0.296 -1.173 -3.095
C4 -1.071 -1.794 -2.934
O5 -2.043 -1.185 -2.554
S6 1.222 -1.769 -1.625
C7 0.336 -0.957 -0.352
C8 0.961 -0.463 0.725
C9 0.309 0.121 1.900
C10 -1.081 0.255 2.016
C11 -1.653 0.822 3.143
C12 -0.823 1.254 4.166
F13 -1.376 1.798 5.261
C14 0.552 1.140 4.094
C15 1.108 0.573 2.953
H16 0.911 2.022 -4.288
H17 1.486 0.406 -4.972
H18 -0.261 0.860 -2.487
H19 0.813 -1.652 -3.928
H20 -1.110 -2.879 -3.124
H21 -0.742 -0.943 -0.454
H22 2.045 -0.495 0.754
H23 -1.728 -0.087 1.221
H24 -2.722 0.930 3.240
H25 1.163 1.488 4.913
H26 2.398 0.458 2.866

Forces:
C1 -0.034 0.022 0.047
C2 0.014 -0.002 -0.035
C3 0.005 0.008 0.012
C4 -0.028 0.021 0.001
O5 0.029 -0.021 -0.009
S6 0.007 0.006 -0.001
C7 -0.024 -0.004 -0.007
C8 -0.010 -0.019 -0.038
C9 0.288 -0.050 -0.068
C10 0.033 0.019 0.056
C11 -0.012 0.014 0.035
C12 -0.019 -0.023 -0.051
F13 0.023 -0.005 -0.016
C14 0.227 0.005 0.025
C15 3.649 -0.316 -0.220
H16 0.003 -0.014 -0.001
H17 0.011 -0.018 -0.018
H18 -0.002 0.007 0.003
H19 0.000 -0.007 0.003
H20 -0.004 0.004 -0.002
H21 0.003 0.003 -0.002
H22 -0.012 0.009 0.021
H23 0.004 -0.008 -0.014
H24 -0.002 0.000 0.001
H25 -0.012 0.002 0.000
H26 -4.137 0.366 0.274

## CP(C)COCc1ccc(F)cc1

Positions:
C1 -0.697 3.832 0.377
P2 -0.008 2.790 -0.967
C3 1.632 2.395 -0.242
C4 -0.873 1.207 -0.602
O5 -0.765 0.835 0.762
C6 -1.312 -0.447 1.013
C7 -0.490 -1.559 0.413
C8 -1.075 -2.542 -0.378
C9 -0.313 -3.575 -0.919
C10 1.042 -3.593 -0.659
F11 1.790 -4.581 -1.178
C12 1.661 -2.627 0.115
C13 0.883 -1.609 0.651
H14 -0.614 3.347 1.347
H15 -1.745 4.044 0.169
H16 -0.162 4.781 0.397
H17 1.542 2.040 0.784
H18 2.255 3.288 -0.264
H19 2.061 1.722 -0.775
H20 -0.441 0.438 -1.250
H21 -1.930 1.317 -0.879
H22 -2.340 -0.503 0.638
H23 -1.341 -0.540 2.099
H24 -2.137 -2.504 -0.580
H25 -0.753 -4.344 -1.537
H26 2.726 -2.682 0.289
H27 1.345 -0.838 1.252

Forces:
C1 -0.035 0.015 -0.027
P2 -0.011 0.055 0.075
C3 -2.675 4.257 3.379
C4 -0.037 0.018 0.017
O5 -0.001 0.003 -0.015
C6 -0.020 0.000 0.026
C7 -0.040 0.001 0.007
C8 0.039 -0.006 -0.006
C9 -0.046 0.000 -0.011
C10 0.020 -0.016 0.001
F11 0.000 0.002 -0.003
C12 0.014 0.040 0.020
C13 0.032 -0.043 -0.025
H14 0.006 -0.004 -0.005
H15 0.003 0.004 0.011
H16 0.001 -0.006 0.003
H17 -0.049 0.087 0.040
H18 -0.067 0.061 0.066
H19 2.829 -4.459 -3.539
H20 0.014 -0.025 -0.012
H21 0.027 -0.004 0.001
H22 0.009 0.002 0.004
H23 0.001 0.001 -0.023
H24 -0.014 -0.001 0.001
H25 0.007 0.010 0.012
H26 -0.015 -0.003 -0.003
H27 0.005 0.009 0.010

## O=C(O)N(CCl)c1ccncc1

Positions:
O1 -0.305 1.178 2.326
C2 -1.111 0.525 1.717
O3 -2.380 0.339 2.134
N4 -0.882 -0.134 0.525
C5 -1.968 -0.746 -0.172
Cl6 -2.938 0.414 -1.156
C7 0.376 -0.029 -0.125
C8 0.441 0.010 -1.514
C9 1.691 0.058 -2.120
N10 2.846 0.071 -1.456
=====

Exercise:
How many lines before this contain "H15"?

Solution:
2

# Application Programming Interfaces (APIs)*

# Acronyms, Abbreviations, and Initialisms

Short Form Full Form
API Application Programming Interface
REST Representation State Transfer
SOAP Simple Object Access Protocol

# Overview

APIs allow secure communication from one web service to another. This is typically an interface that allows for proper communication to occur. They are the coding components that allow applications to speak to one another, generally through a web interface of some kind.

Regardless of what type of API you use to offer web services, you are granting another application access to the primary application and any data it may have access to.

# Types of APIs


REST is a software architecture style consisting of guidelines and best practices for creating scalable web services. It allows web applications to access other applications, databases, and so on in order to extend their functionality. REST is not a protocol. It is a class/category of APIs.

The server does not need to store any temporary information about clients, so sessions are not required. Credentials are used to allow authentication between clients and servers. Generally, a REST interaction involves the client asking the server for data, sometimes as the result of processing; the server processes the request and returns the result. In REST, an enduring session, where the server has to store some temporary data about the client, is not necessary.

REST performs web service requests using uniform resource identifiers (URIs).

Request verbs describe what you will do with a resource. The most common HTTP verbs are POST, GET, PUT, PATCH, and DELETE. Some would say these are properly called "methods." REST HTTP methods correspond to CRUD methods:

  • [C]reate (POST)
  • [R]ead (GET)
  • [U]pdate (PUT)
  • [D]elete (DELETE)

# Principles

REST is based on 5 principles:

  • RESTful client-server
  • Stateless (sessionless)
  • Cache
  • Layered System
  • Uniform Contract

# Characteristics

  • Lightweight (no envelopes required)
  • Caching (performant)
  • Scalable
  • Uses simple URLs
  • Not reliant on XML
  • Efficient (smaller messages than XML)
  • Reliant on HTTP/S (HTTP/S-only)
  • Supports multiple data formats (CSV, JSON, YAML, XML, etc.)
  • Widely used

# Uses

  • When bandwidth is limited
  • When stateless operations are used
  • When caching is needed

# Advantages

  • No expensive tools required to interact with the web service
  • Smaller learning curve
  • Efficient (SOAP uses XML for all messages, REST can use smaller message formats); REST uses what is called "postcards"
  • Fast (no extensive processing required)
  • Closer to other web technologies in design philosophy


SOAP is a protocol specification for exchanging structured information in the implementation of web services in computer networks.

SOAP allows programs to operate independently of the client operating system.

  • SOAP envelope and then HTTP, FTP, or SMTP
    • Since everything must be "put in an envelope and addressed properly" it adds overhead
  • Provides WS-* features
  • Should only be used when REST is not available

SOAP uses message-level encryption.

# Characteristics

  • Standards-based
  • Reliant on XML (XML-only)
  • Reliant on SAML (SAML-only)
  • Slower (no caching)
  • Highly intolerant of errors
  • Built-in error handling

# Uses

  • Asynchronous processing
  • Format contracts
  • Stateful operations

# Advantages

  • Language, platform, and transport independent
  • Works well in distributed enterprise environments
  • Standardized
  • Provides significant pre-build extensibility in the form of the WS* standards
  • Built-in error handling
  • Automation when used with certain language products

# API Security

  • In order to detect possible erroneous or malicious modification of the organization's data by unauthorized or security-deficient APIs, it's important to take representative samples of the production data on a continual basis and perform integrity checks.
  • Because untrusted APIs may not be secured sufficiently, increased vigilance for the possibility of introducing malware (such as by using antimalware detection capabilities) into the production environment is essential.